[Data]
+++
Crystal structures (computed, ±0.03 eV per atom)

### MgCu2O3
Space group P4/mmm (No. 123), 6 atoms in the conventional cell
Cell: a = 4.168 Å, c = 3.797 Å
Mg ×1 at 0.5000 0.5000 0.0000; neighbours 6 O at 1.90–2.08 Å
Cu ×2 at 0.5000 0.0000 0.5000; neighbours 4 O at 1.90–2.08 Å
O ×2 at 0.5000 0.0000 0.0000; neighbours 2 Cu at 1.90 Å, 2 Mg at 2.08 Å
O ×1 at 0.5000 0.5000 0.5000; neighbours 2 Mg at 1.90 Å, 4 Cu at 2.08 Å
Volume 66.0 Å³ per formula unit, formation energy -7.58 eV per formula unit

### Mg2Cu2O5
Space group Pc (No. 7), 18 atoms in the conventional cell
Cell: a = 3.859 Å, b = 11.706 Å, c = 4.219 Å, β = 91.39 °
Mg ×2 at 0.0266 0.6925 0.7234; neighbours 6 O at 1.94–2.16 Å
Mg ×2 at 0.0053 0.8616 0.2192; neighbours 5 O at 1.99–2.11 Å
Cu ×2 at 0.4975 0.3728 0.7248; neighbours 5 O at 1.87–2.34 Å
Cu ×2 at 0.5084 0.0923 0.2191; neighbours 5 O at 1.98–2.20 Å
O ×2 at 0.5306 0.3262 0.1490; neighbours 1 O at 1.50 Å, 1 Cu at 1.87 Å, 2 Mg at 1.94–1.99 Å
O ×2 at 0.5064 0.0954 0.7187; neighbours 2 Mg at 1.99 Å, 3 Cu at 2.11–2.20 Å
O ×2 at 0.4164 0.5680 0.8161; neighbours 1 O at 1.50 Å, 2 Cu at 1.88–2.34 Å, 1 Mg at 2.12 Å
O ×2 at 0.0087 0.8679 0.7186; neighbours 2 Cu at 1.98 Å, 3 Mg at 2.05–2.11 Å
O ×2 at 0.9997 0.6851 0.2109; neighbours 2 Cu at 2.04–2.06 Å, 3 Mg at 2.06–2.16 Å
Volume 95.3 Å³ per formula unit, formation energy -13.81 eV per formula unit

### MgCu4O8
Space group F-43m (No. 216), 52 atoms in the conventional cell
Cell: a = 8.228 Å
Mg ×4 at 0.2500 0.7500 0.2500; neighbours 4 O at 1.96 Å
Cu ×16 at 0.1254 0.3746 0.1254; neighbours 6 O at 1.94–1.96 Å
O ×16 at 0.3603 0.3603 0.1397; neighbours 3 Cu at 1.94 Å
O ×16 at 0.8874 0.8874 0.6126; neighbours 1 Mg at 1.96 Å, 3 Cu at 1.96 Å
Volume 139.3 Å³ per formula unit, formation energy -8.39 eV per formula unit

### Mg2Cu9O13
Space group P1 (No. 1), 24 atoms in the conventional cell
Cell: a = 3.089 Å, b = 5.241 Å, c = 15.202 Å, α = 80.72 °, β = 85.22 °, γ = 73.55 °
Mg ×1 at 0.9141 0.4900 0.7840; neighbours 5 O at 1.99–2.16 Å
Mg ×1 at 0.1879 0.5112 0.2082; neighbours 6 O at 2.04–2.31 Å
Cu ×1 at 0.9380 0.0316 0.5049; neighbours 5 O at 1.85–2.47 Å
Cu ×1 at 0.4078 0.2746 0.9562; neighbours 5 O at 1.93–2.39 Å
Cu ×1 at 0.6878 0.6713 0.0384; neighbours 5 O at 1.90–2.43 Å
Cu ×1 at 0.6177 0.5536 0.5831; neighbours 4 O at 1.82–1.86 Å
Cu ×1 at 0.2515 0.5052 0.4241; neighbours 4 O at 1.81–1.89 Å
Cu ×1 at 0.1314 0.8711 0.8800; neighbours 5 O at 1.83–2.46 Å
Cu ×1 at 0.9520 0.0819 0.1196; neighbours 6 O at 1.96–2.40 Å
Cu ×1 at 0.5240 0.0395 0.7082; neighbours 5 O at 1.90–2.28 Å
Cu ×1 at 0.4526 0.9709 0.2922; neighbours 6 O at 1.97–2.45 Å
O ×1 at 0.9335 0.9801 0.9907; neighbours 5 Cu at 1.86–2.39 Å
O ×1 at 0.2962 0.7506 0.7726; neighbours 2 Cu at 1.83–1.94 Å, 2 Mg at 2.01 Å
O ×1 at 0.8388 0.2159 0.2348; neighbours 3 Cu at 1.96–2.13 Å, 2 Mg at 2.10–2.18 Å
O ×1 at 0.9058 0.5783 0.9185; neighbours 3 Cu at 1.85–1.98 Å, 1 Mg at 2.16 Å
O ×1 at 0.4297 0.3730 0.0744; neighbours 5 Cu at 1.93–2.43 Å, 1 Mg at 2.27 Å
O ×1 at 0.3739 0.1569 0.8392; neighbours 4 Cu at 1.86–2.46 Å, 1 Mg at 2.02 Å
O ×1 at 0.5164 0.7878 0.1516; neighbours 4 Cu at 1.90–2.45 Å, 2 Mg at 2.04–2.31 Å
O ×1 at 0.8184 0.3176 0.6825; neighbours 3 Cu at 1.82–2.28 Å, 1 Mg at 1.99 Å
O ×1 at 0.0781 0.7165 0.3182; neighbours 3 Cu at 1.83–2.04 Å, 1 Mg at 2.09 Å
O ×1 at 0.8316 0.8215 0.6128; neighbours 3 Cu at 1.84–2.00 Å
O ×1 at 0.0403 0.2366 0.3987; neighbours 3 Cu at 1.81–2.36 Å
O ×1 at 0.4380 0.3007 0.5328; neighbours 4 Cu at 1.85–2.47 Å
+++

[Task]
Copy the lines above exactly.

[Answer]
Crystal structures (computed, ±0.03 eV per atom)

### MgCu2O3
Space group P4/mmm (No. 123), 6 atoms in the conventional cell
Cell: a = 4.168 Å, c = 3.797 Å
Mg ×1 at 0.5000 0.5000 0.0000; neighbours 6 O at 1.90–2.08 Å
Cu ×2 at 0.5000 0.0000 0.5000; neighbours 4 O at 1.90–2.08 Å
O ×2 at 0.5000 0.0000 0.0000; neighbours 2 Cu at 1.90 Å, 2 Mg at 2.08 Å
O ×1 at 0.5000 0.5000 0.5000; neighbours 2 Mg at 1.90 Å, 4 Cu at 2.08 Å
Volume 66.0 Å³ per formula unit, formation energy -7.58 eV per formula unit

### Mg2Cu2O5
Space group Pc (No. 7), 18 atoms in the conventional cell
Cell: a = 3.859 Å, b = 11.706 Å, c = 4.219 Å, β = 91.39 °
Mg ×2 at 0.0266 0.6925 0.7234; neighbours 6 O at 1.94–2.16 Å
Mg ×2 at 0.0053 0.8616 0.2192; neighbours 5 O at 1.99–2.11 Å
Cu ×2 at 0.4975 0.3728 0.7248; neighbours 5 O at 1.87–2.34 Å
Cu ×2 at 0.5084 0.0923 0.2191; neighbours 5 O at 1.98–2.20 Å
O ×2 at 0.5306 0.3262 0.1490; neighbours 1 O at 1.50 Å, 1 Cu at 1.87 Å, 2 Mg at 1.94–1.99 Å
O ×2 at 0.5064 0.0954 0.7187; neighbours 2 Mg at 1.99 Å, 3 Cu at 2.11–2.20 Å
O ×2 at 0.4164 0.5680 0.8161; neighbours 1 O at 1.50 Å, 2 Cu at 1.88–2.34 Å, 1 Mg at 2.12 Å
O ×2 at 0.0087 0.8679 0.7186; neighbours 2 Cu at 1.98 Å, 3 Mg at 2.05–2.11 Å
O ×2 at 0.9997 0.6851 0.2109; neighbours 2 Cu at 2.04–2.06 Å, 3 Mg at 2.06–2.16 Å
Volume 95.3 Å³ per formula unit, formation energy -13.81 eV per formula unit

### MgCu4O8
Space group F-43m (No. 216), 52 atoms in the conventional cell
Cell: a = 8.228 Å
Mg ×4 at 0.2500 0.7500 0.2500; neighbours 4 O at 1.96 Å
Cu ×16 at 0.1254 0.3746 0.1254; neighbours 6 O at 1.94–1.96 Å
O ×16 at 0.3603 0.3603 0.1397; neighbours 3 Cu at 1.94 Å
O ×16 at 0.8874 0.8874 0.6126; neighbours 1 Mg at 1.96 Å, 3 Cu at 1.96 Å
Volume 139.3 Å³ per formula unit, formation energy -8.39 eV per formula unit

### Mg2Cu9O13
Space group P1 (No. 1), 24 atoms in the conventional cell
Cell: a = 3.089 Å, b = 5.241 Å, c = 15.202 Å, α = 80.72 °, β = 85.22 °, γ = 73.55 °
Mg ×1 at 0.9141 0.4900 0.7840; neighbours 5 O at 1.99–2.16 Å
Mg ×1 at 0.1879 0.5112 0.2082; neighbours 6 O at 2.04–2.31 Å
Cu ×1 at 0.9380 0.0316 0.5049; neighbours 5 O at 1.85–2.47 Å
Cu ×1 at 0.4078 0.2746 0.9562; neighbours 5 O at 1.93–2.39 Å
Cu ×1 at 0.6878 0.6713 0.0384; neighbours 5 O at 1.90–2.43 Å
Cu ×1 at 0.6177 0.5536 0.5831; neighbours 4 O at 1.82–1.86 Å
Cu ×1 at 0.2515 0.5052 0.4241; neighbours 4 O at 1.81–1.89 Å
Cu ×1 at 0.1314 0.8711 0.8800; neighbours 5 O at 1.83–2.46 Å
Cu ×1 at 0.9520 0.0819 0.1196; neighbours 6 O at 1.96–2.40 Å
Cu ×1 at 0.5240 0.0395 0.7082; neighbours 5 O at 1.90–2.28 Å
Cu ×1 at 0.4526 0.9709 0.2922; neighbours 6 O at 1.97–2.45 Å
O ×1 at 0.9335 0.9801 0.9907; neighbours 5 Cu at 1.86–2.39 Å
O ×1 at 0.2962 0.7506 0.7726; neighbours 2 Cu at 1.83–1.94 Å, 2 Mg at 2.01 Å
O ×1 at 0.8388 0.2159 0.2348; neighbours 3 Cu at 1.96–2.13 Å, 2 Mg at 2.10–2.18 Å
O ×1 at 0.9058 0.5783 0.9185; neighbours 3 Cu at 1.85–1.98 Å, 1 Mg at 2.16 Å
O ×1 at 0.4297 0.3730 0.0744; neighbours 5 Cu at 1.93–2.43 Å, 1 Mg at 2.27 Å
O ×1 at 0.3739 0.1569 0.8392; neighbours 4 Cu at 1.86–2.46 Å, 1 Mg at 2.02 Å
O ×1 at 0.5164 0.7878 0.1516; neighbours 4 Cu at 1.90–2.45 Å, 2 Mg at 2.04–2.31 Å
O ×1 at 0.8184 0.3176 0.6825; neighbours 3 Cu at 1.82–2.28 Å, 1 Mg at 1.99 Å
O ×1 at 0.0781 0.7165 0.3182; neighbours 3 Cu at 1.83–2.04 Å, 1 Mg at 2.09 Å
O ×1 at 0.8316 0.8215 0.6128; neighbours 3 Cu at 1.84–2.00 Å
O ×1 at 0.0403 0.2366 0.3987; neighbours 3 Cu at 1.81–2.36 Å
O ×1 at 0.4380 0.3007 0.5328; neighbours 4 Cu at 1.85–2.47 Å